I switched out the SRT Stripes for the GTS stripes? which do you think looks better?
I switched out the SRT Stripes for the GTS stripes? which do you think looks better?
Last edited by V10 Snake; 03-01-2020 at 07:41 PM.
IMO, 2nd one looks better, but the sticker badge is too big. I'd get a sticker badge that is OEM size like the ones on the TA and ACR.
One big reason i changed is that i like when the stripes go down the rear deck lid and rear bumper on the Gen V (3rd pic). Looks wicked and aggressive when driving from behind. Didnt like how the SRT stripes ended on the top of the trunk
GTS stripes but the red on the side needs to go. Silver on white looks great
I watched the install and after the silver stripes were finished it looked like something was missing. Thats when the red was added.
Either looks good. I always like a Viper with stripes but the red does not look good. Sorry.
I prefer full GTS stripes over SRT ones. Since you have the Red Interior. GTS stripes look good without the red, but maybe a thin red line (like on the SRT stripes) might look better than the thick one and still tie in the Red interior.
Yep, like the GTS stripes better and with the pinstriping like shown on the SRT striping. Guess I didn't know the SRT stripes ended on the deck lid.
(a table of results from elsewhere)
'''
Bond dissociation enthalpies, calculated (gas phase, 298.15 K, ±0.018 eV)

O=C(S)CCF:

bond: radicals formed | bond dissociation enthalpy (eV)
- C-F: [CH2]CC(=O)S + [F] | 4.856
- C-H: O=C(S)C[CH]F + [H] | 4.350
- C-H: O=C(S)[CH]CF + [H] | 4.090
- S-H: O=C([S])CCF + [H] | 3.855
- C-C: [CH2]C(=O)S + [CH2]F | 3.739
- C-C: O=[C]S + [CH2]CF | 3.515
- C-S: O=[C]CCF + [SH] | 3.236

O=C(S)CCO:

- O-H: [O]CCC(=O)S + [H] | 4.671
- C-O: [CH2]CC(=O)S + [OH] | 4.166
- C-H: O=C(S)[CH]CO + [H] | 4.113
- C-H: O=C(S)C[CH]O + [H] | 4.112
- S-H: O=C([S])CCO + [H] | 3.858
- C-C: [CH2]C(=O)S + [CH2]O | 3.632
- C-C: O=[C]S + [CH2]CO | 3.615
- C-S: O=[C]CCO + [SH] | 3.256

O=C(S)CS:

- S-H: O=C(S)C[S] + [H] | 3.804
- S-H: O=C([S])CS + [H] | 3.688
- C-H: O=C(S)[CH]S + [H] | 3.556
- C-S: O=[C]CS + [SH] | 3.189
- C-C: O=[C]S + [CH2]S | 3.173
- C-S: [CH2]C(=O)S + [SH] | 2.949
'''
-- end --
GTS stripes wins for me. I actually took few glances before I decided
Get rid of the red pinstripes. Yikes.
In the bottom right pic, I like the red pinstriping if it had the red viper badge from the first pic. The badge is way too big. The pinstriping looks good thin like that. In the other pics, it looks way too thick, plus the GTS silver stripes would be better off without it.
GTS stripes. I'd lose the red.
GTS stripes. Replace red with black if you must have pin stripes.
When looking at the pics for the first time I immediately preferred the SRT stripe as it didn't seem so dominant and pronounced. After reading other's comments I think it was probably also the narrower red stripe that I preferred, and the standard size decal would finish it off nicely for me. Is there no way to continue the SRT stripe down the rear?
But if the GTS stripe is your final preference then maybe the narrower red stripe, or red stripe delete could be the ultimate crowd pleaser! I also think the narrow stripe in black would be a good choice.
Good luck!
Agree with the comments that state the red striping would tie in with the interior , and it is simply that the use of a more subtle, thin red pin striping pulls that together. We did a car similar to that years back and " thin is in!!"
I actually like the GTS stripe with the red pinstriping
Last edited by Ghost410; 03-02-2020 at 10:11 AM.
My opinion you want the red pin stripes, then make them much thinner and put on on the both sides of the stripes. There is an owner on here who did that with a white car, blue rally stripes, red pin stripes. Looked really nice. I think it was IHOP. can't recall....
Photo of the car on the track appears on the main page banner occasionally...
for some reason (maybe the gray?) the stripes your currently have don't look right to me...BUT my opinion changed with this car. This might be the car I was describing above... maybe the stripes were only on the outside.
There are a few things going on here that make this look right, and the OP's car to look a bit "off". As others have said, the thickness of the red stripe is one of the problems. It needs to be much thinner, but doing that in vinyl will require laying down an entire 10" wide stripe in red (that is the general measurement, but it varies from 9" - 12" I believe), then lay down a white stripe, and then the silver. IMO, that is the only way that you can get a very thin red stripe to appear as an outline of the silver. And, with this approach, you can make it as thin as you like. The issue of course is that you are laying down three layers of vinyl to get that effect.
The other issue is the spacing of the red stripe from the silver. In the photo above, the red is spaced much further from the blue stripe, which could tend to make the red appear thinner than it is.
Lastly, the blue stripe in the photo above is what catches your eye, whereas on OP's car the red is what catches the eye because the silver is a much less bold color. So the OP has to be especially cautious about how he handles the red -- i.e. the width of the red, and the spacing away from the primary stripe color.
Much of this stuff is trial and error to get it looking just right. What looks good on photoshop is not always what looks good IRL. You can go through a bunch of vinyl figuring it out. Ask me how I know![]()
BIG THANKS to all that replied. Like most have said, it was trial an error. I added the red last minute and originally had a thinner stripe. I think I know what is throwing everyone off. The silver stripes are tapered. Got the factory measurements from a fellow forum member. I had intentions of just adding the silver but it looked unfinished. The red stripes were an after thought. so they are tapered too! Could this be what looks 'off'??
as someone else also mentioned, the red stripe is too close to the silver.. Guess i need to take another drive up to north jersey!!